Material.
# Relaxed crystal structures (calculated, ±0.05 eV/atom)

### PrIr4B4
Space group P4_2/n (No. 86), 18 atoms in the conventional cell, origin choice 2
Cell: a = 7.632 Å, c = 3.947 Å
Pr ×2 at 0.7500 0.7500 0.2500
B ×8 at 0.4080 0.5286 0.3571
Ir ×8 at 0.9077 0.1405 0.1416
Volume 114.9 Å³ per formula unit, formation energy -0.529 eV/atom

---

### CeNi4B
Space group P6/mmm (No. 191), 12 atoms in the conventional cell
Cell: a = 5.003 Å, c = 6.999 Å
Ce ×1 at 0.0000 0.0000 0.0000
Ce ×1 at 0.0000 0.0000 0.5000
Ni ×2 at 0.3333 0.6667 0.0000
Ni ×6 at 0.5000 0.0000 0.7076
B ×2 at 0.3333 0.6667 0.5000
Volume 75.9 Å³ per formula unit, formation energy -0.458 eV/atom

---

### LiMg2Pt
Space group Fm-3m (No. 225), 16 atoms in the conventional cell
Cell: a = 6.361 Å
Li ×4 at 0.5000 0.0000 0.5000
Mg ×8 at 0.2500 0.2500 0.7500
Pt ×4 at 0.0000 0.0000 0.5000
Volume 64.3 Å³ per formula unit, formation energy -0.565 eV/atom

---

### MgMn2Fe4O8
Space group Imm2 (No. 44), 30 atoms in the conventional cell
Cell: a = 5.915 Å, b = 6.172 Å, c = 9.143 Å
Mg ×2 at 0.5000 0.0000 0.3997
Mn ×2 at 0.5000 0.0000 0.6937
Mn ×2 at 0.5000 0.5000 0.3449
Fe ×4 at 0.7135 0.5000 0.6963
Fe ×4 at 0.0000 0.2406 0.5041
O ×4 at 0.2244 0.5000 0.4862
O ×4 at 0.2399 0.0000 0.5282
O ×4 at 0.0000 0.2118 0.2863
O ×4 at 0.0000 0.2877 0.7322
Volume 166.9 Å³ per formula unit, formation energy -1.750 eV/atom


Relaxed crystal structures (calculated, ±0.03 eV/atom)

### LiPO3
Space group P2/c (No. 13), 100 atoms in the conventional cell
Cell: a = 13.042 Å, b = 5.366 Å, c = 19.288 Å, β = 123.04 °
Li ×4 at 0.8816 0.5102 0.9421; neighbours 4 O at 1.89–1.97 Å
Li ×2 at 0.5000 0.0081 0.2500; neighbours 4 O at 1.91–1.93 Å
Li ×4 at 0.8542 0.4773 0.1746; neighbours 4 O at 1.95–2.00 Å
Li ×2 at 0.0000 0.0414 0.7500; neighbours 4 O at 1.92–1.95 Å
Li ×4 at 0.6179 0.5309 0.0583; neighbours 4 O at 1.91–1.93 Å
Li ×4 at 0.6453 0.4947 0.3262; neighbours 4 O at 1.94–2.00 Å
P ×4 at 0.6352 0.8265 0.6817; neighbours 4 O at 1.48–1.60 Å
P ×4 at 0.8257 0.8095 0.2933; neighbours 4 O at 1.48–1.60 Å
P ×4 at 0.0222 0.1535 0.3977; neighbours 4 O at 1.48–1.60 Å
P ×4 at 0.2281 0.1900 0.9905; neighbours 4 O at 1.48–1.60 Å
P ×4 at 0.5657 0.1602 0.9178; neighbours 4 O at 1.48–1.60 Å
O ×4 at 0.2975 0.6534 0.8393; neighbours 1 P at 1.48 Å, 2 Li at 1.93–1.97 Å
O ×4 at 0.7639 0.6798 0.0742; neighbours 1 P at 1.48 Å, 2 Li at 1.93–1.96 Å
O ×4 at 0.6975 0.0649 0.9885; neighbours 2 P at 1.59 Å
O ×4 at 0.7399 0.3263 0.4334; neighbours 1 P at 1.48 Å, 2 Li at 1.96 Å
O ×4 at 0.4684 0.3584 0.5452; neighbours 1 P at 1.48 Å, 2 Li at 1.91 Å
O ×4 at 0.4022 0.2529 0.2614; neighbours 1 P at 1.48 Å, 2 Li at 1.93–1.94 Å
O ×4 at 0.9071 0.0855 0.5475; neighbours 2 P at 1.60 Å
O ×4 at 0.2105 0.3579 0.6629; neighbours 1 P at 1.48 Å, 2 Li at 1.89–1.94 Å
O ×4 at 0.1158 0.9442 0.6518; neighbours 2 P at 1.60 Å
O ×4 at 0.4377 0.2163 0.6590; neighbours 1 P at 1.49 Å, 2 Li at 1.91–2.00 Å
O ×4 at 0.9719 0.6450 0.5480; neighbours 1 P at 1.48 Å, 2 Li at 1.91–1.95 Å
O ×4 at 0.0920 0.7172 0.2322; neighbours 1 P at 1.49 Å, 2 Li at 1.92–2.00 Å
O ×4 at 0.0599 0.2017 0.3388; neighbours 1 P at 1.49 Å, 2 Li at 1.95 Å
O ×4 at 0.4836 0.0810 0.4032; neighbours 2 P at 1.60 Å
O ×4 at 0.7057 0.9140 0.2130; neighbours 2 P at 1.59 Å
Volume 56.6 Å³ per formula unit, formation energy -2.585 eV/atom

---

### Li4P2O7
Space group P-1 (No. 2), 26 atoms in the conventional cell
Cell: a = 5.151 Å, b = 7.057 Å, c = 8.491 Å, α = 76.86 °, β = 89.96 °, γ = 68.89 °

Request.
Which lines above have "Imm2" in them? List them unchanged.

Reply.
Space group Imm2 (No. 44), 30 atoms in the conventional cell